During February 10 and 11, 2024, under the motto created by Adventist bikers “In every ride, a mission”, 18 members of the Adventist Motorcycle Ministry (AMM) of Argentina were present at the tenth edition of the International Motoencuentro en lo Más Alto of the Christ the Redeemer World 2024 in Uspallata, province of Mendoza, Argentina.
Thanks to the support of Granix with its products, ACES with its books, and other donors, the group managed to provide food to thousands of participants. “The objective was to show Christ in this meeting,” the ministry details.
These contributions supported various activities such as offering free breakfast early on Sunday to all motorcyclists. "Together with breakfast we gave one book to each biker. It was a small [book titled] Impact of Hope given to more than 3 thousand motorcyclists,” commented members of the AMM.
They also offered a snack along with a book at the top of the mountain to the motorcyclists who came up from the Chilean side.
“We feel like we were in the story of Gideon and his 300 soldiers. There were 18 of us that served more than 3,000 bikers, and with God's help, we served everyone,” its members reflect. They added, “Another story that we remember on this mission was that of the loaves and fishes. Thanks to Granix we had cookies to share. We also shared fruits such as plums, peaches, and melons that were donated to us. This shows us how God answers us when we seek Him with all our hearts."
AMM at Camporee
The Ministry was also present at the national Pathfinder Camporee held in Rivadavia, Mendoza, from February 14 to 18, 2024. “We had the opportunity to present and disseminate the Adventist Motorcycle Ministry there,” they say.
The meeting that brought together Pathfinders from all over the country was the epicenter of an exciting ceremony. Ismael, an active member of Adventist motorcycle riders and father of a Pathfinder, decided to surprise his family and give his life to God through baptism.
This surrender to God began several months before. During last year's motorcycle meeting in Mendoza, Néstor Espíndola, national coordinator of the Adventist Motorcycle Ministry, visited Ismael in Chilecito, La Rioja. “Just a year ago, I went to Mendoza and they told me about this boy. We contacted him and I visited him. There began a relationship where we were able to do Bible studies and finally Ismael made the decision to be rebaptized,” he comments.
During the event, Ismael was baptized by Pastor Pablo Geronazzo, director of Evangelism of the Adventist Church in Argentina, who was also invested as a member of the two-wheeled ministry.
How the Ministry Arose
Being part of this ministry that already has 105 registered and seven headquarters in Argentina, Néstor points out that for him it is a “continuation of the Pathfinder Club." He states, "I was in the club for 35 years, and when you are older you have this motorcycle club to join and continue preaching the Gospel to others.”
The idea was born in October 2008 in the mind of Miguel Jesús Domínguez and five Adventist pastors in Florida, United States, who along with 60 other people started the project. This group resolved that it would not be a MotoClub but a ministry, to make other motorcyclists know the kingdom of God and win people for heaven.
Juan Santos Seriendo, president of AMM USA at that time, was in charge of the expansion of the ministry, covering the American territory and reaching other countries such as Australia, Canada, Hungary, India, Nepal, Puerto Rico, Bolivia, Peru, Brazil, Argentina, and some African countries.
(numbers from a calculation from elsewhere)
=====
# Electron affinities of radicals, calculated (isolated molecules, 298.15 K, ±0.02 eV)

| radical | anion | electron affinity (eV) |
| --- | --- | --- |
| CC(C)CC1C[N]1 | CC(C)CC1C[N-]1 | 0.920 |
| [NH]CC=CCF | [NH-]CC=CCF | 1.087 |
| C=CN[C](C=C)C(N)=O | C=CN[C-](C=C)C(N)=O | 1.607 |
| C=C[N]C(C=C)C(N)=O | C=C[N-]C(C=C)C(N)=O | 1.823 |
| C=CC(=O)[CH]C(C)C | C=CC(=O)[CH-]C(C)C | 1.955 |
| C=CNC(C=C)C([NH])=O | C=CNC(C=C)C([NH-])=O | 3.317 |

* * *

Computed enthalpies of isomers (isolated molecules, 298.15 K):

C13H16FN3O (±0.3 kcal/mol):

isomer: relative enthalpy (kcal/mol)
- C[C@H]1[C@H]2C[C@@H](C(=O)Nc3ccnnc3)C[C@H](F)[C@@H]12: 0.0
- C[C@H]1[C@H]2C[C@H](C(=O)Nc3ccnnc3)C[C@H](F)[C@@H]12: 2.1
- C[C@H]1[C@H]2C[C@H](C(=O)Nc3ccnnc3)C[C@H](F)[C@H]12: 27.7

C6H7NS (±0.18 kcal/mol):

- C=C(C#N)/C=C/SC: 0.0
- C=C(C#N)/C=C\SC: 2.8

C16H28F3NO2 (±0.3 kcal/mol):

- CC(C)(C)[C@H]1CCC[C@@](C(=O)O)(C(C)(C)C)N[C@@H]1C(F)(F)F: 0.0
- CC(C)(C)[C@H]1CCC[C@](C(=O)O)(C(C)(C)C)N[C@@H]1C(F)(F)F: 1.0
- CC(C)(C)[C@H]1CCC[C@@](C(=O)O)(C(C)(C)C)N[C@H]1C(F)(F)F: 1.1
- CC(C)(C)[C@H]1CCC[C@](C(=O)O)(C(C)(C)C)N[C@H]1C(F)(F)F: 2.8

C6H11NOS (±0.19 kcal/mol):

- C=CO[C@H](N)/C=C/SC: 0.0
- C=CO[C@H](N)/C=C\SC: 0.2

C10H18S2 (±0.5 kcal/mol):

- CC[C@H]1CC[C@@H]2CSCS[C@H]2C1: 0.0
- C1CS[C@H]2CCCSCC[C@H]2C1: 9.6
- C1CC[C@H]2CCSC[C@H]2CSC1: 10.8
- C1CSC[C@H]2CCSCC[C@H]2C1: 12.9
- C1CC[C@H]2CCSCS[C@@H]2CC1: 13.3
- CC(C)(C)[C@H]1CCCS[C@@H]2S[C@@H]21: 18.3
- C=C[C@H](S/C=C\SC)C(C)(C)C: 36.0
- C1CC(CSSCC2CCC2)C1: 42.7

C9H18S (±0.5 kcal/mol):

- CC(C)(C)[C@H]1CCCCS1: 0.0
- C=C(C)CSCC(C)(C)C: 14.7
- CC(C)CSCC1CCC1: 25.2

C9H16S2 (±0.2 kcal/mol):

- CS[C@H]1CCS[C@H]2CCC[C@H]12: 0.0
- CS[C@H]1CCS[C@H]2CCC[C@@H]12: 0.6
- CS[C@H]1CCS[C@@H]2CCC[C@@H]21: 0.8
- CS[C@H]1CCS[C@@H]2CCC[C@H]21: 1.1

C11H11ClO3 (±0.2 kcal/mol):

- CC(=O)O/C=C\OCc1ccc(Cl)cc1: 0.0
- CC(=O)O/C=C/OCc1ccc(Cl)cc1: 0.1

* * *

Proton affinities of CSc1cc(C#N)n[nH]1 (computed, isolated molecules, 298.15 K, from a machine-learned potential, ±0.5 kcal/mol):

ion formed	atom	proton affinity (kcal/mol)
CSc1cc(C#N)[nH+][nH]1	N	204.3
CSc1cc(C#[NH+])n[nH]1	N	194.9
C[SH+]c1cc(C#N)n[nH]1	S	179.8
=====
In August 2015, Néstor Espíndola found the ministry through a Facebook page and contacted them in Brazil. In September of that year he participated in a solidarity caravan for Children's Day in Brazil, in the city of Maringá. In December 2015, having completed the necessary requirements and on the occasion of the first International AMM meeting in Guairá, state of Paraná, Brazil, Néstor was appointed director of AMM Argentina.
“AMM Argentina is a group of motorcyclists who love to serve God and who, with their own resources, go out to ride with a purpose, obeying the request of our Lord Jesus: therefore, go and make disciples of all the tribes," concludes the ministry.
This article was published on the South American Division's Spanish news site.